Governments’ Role in Promoting the Lottery
The sgp is a form of gambling that encourages people to pay a small sum of money for the chance to win a large jackpot. It is administered by governments, and usually involves a pool of numbers or symbols that are randomly selected in a drawing.
The history of lotteries is a long and varied one, ranging from Roman and medieval times to the early American colonies. In the United States, lotteries have been used to raise funds for public works projects ranging from paving streets and repairing bridges to rebuilding churches and schools.
In Europe, lotteries first appeared in 15th-century Burgundy and Flanders with towns attempting to raise money to fortify their defenses or aid the poor. They later became common in France, where they were allowed by Francis I in the 1500s.
Originally, most lotteries involved simple games of chance. Ticket holders wrote their names on a numbered receipt or ticket, which was then entered into a pool of numbers. A drawing was held, and the winning tickets were awarded prizes that often included dinnerware, silverware, and a variety of other luxury goods.
Many lotteries are now computerized, and most have the capacity to generate large jackpots. Some are run on a non-profit basis, while others are operated by a private company.
The lottery can be a very profitable business, and many state governments have found that running their own lotteries is an effective way to increase revenues. The government may also choose to subsidize the operation of the lottery, giving it a greater financial advantage over competing lotteries.
To promote the lottery, governments must advertise it to target audiences and persuade them that they can be financially secure if they play. This advertising may be done by newspapers or radio and television programs.
It is important that the lottery be marketed in a way that does not discourage or stigmatize the poor, problem gamblers, or those who would otherwise be disinclined to spend their hard-earned cash on lottery tickets. In addition, it is important that the lottery not be seen as an illegitimate tax on ordinary people.
In early America, lotteries were regarded as unpopular because they resembled hidden taxes and raised questions about how the government was spending its money. This suspicion was bolstered by a series of abuses, including the use of lottery money to finance slavery and the purchase of slaves by formerly enslaved men.
As the years passed, the defenders of lotteries lost their power to sell the lottery as a silver bullet statewide. They replaced it with a narrower argument that the proceeds would cover a single line item, usually education, in order to appeal to voters. This approach won broad support even in a state’s good fiscal condition.
However, the legality of lottery-related activity is still a matter of dispute. Some authorities believe that the promotion of gambling is a negative and detrimental public health hazard, while others argue that it does not pose any problems and is an appropriate function for the state.

**Exercise**
Repeat everything below word for word.

**Given**
+++
**Conformers (computed, isolated molecules, atoms numbered as in the SMILES, hydrogens last, machine-learned potential, ±0.1 kcal/mol)**

CN(C)[C@H]1C[C@@H]1C(=O)OCC(N)=O:

| conformer | shape | relative energy (kcal/mol) |
| --- | --- | --- |
| 1 | C1-N2-C4-C5 -154°; C5-C6-C7-O8 -31°; C6-C7-O9-C10 180°; C7-O9-C10-C11 177°; O9-C10-C11-N12 -1° | 0.00 |
| 2 | C1-N2-C4-C5 83°; C5-C6-C7-O8 -30°; C6-C7-O9-C10 -177°; C7-O9-C10-C11 -88°; O9-C10-C11-N12 58°; hydrogen bond N12-H···O8 2.07 Å | 0.03 |
| 3 | C1-N2-C4-C5 -153°; C5-C6-C7-O8 -28°; C6-C7-O9-C10 -180°; C7-O9-C10-C11 -91°; O9-C10-C11-N12 -7° | 0.51 |
| 4 | C1-N2-C4-C5 -154°; C5-C6-C7-O8 -33°; C6-C7-O9-C10 -177°; C7-O9-C10-C11 67°; O9-C10-C11-N12 -156° | 1.74 |

O=C(O)C[N+](=O)[O-]:

| conformer | shape | relative energy (kcal/mol) |
| --- | --- | --- |
| 1 | O1-C2-O3-H8 0°; O1-C2-C4-N5 0°; C2-C4-N5-O6 -91° | 0.00 |
| 2 | O1-C2-O3-H8 -1°; O1-C2-C4-N5 166°; C2-C4-N5-O6 100° | 0.43 |
| 3 | O1-C2-O3-H8 -180°; O1-C2-C4-N5 -154°; C2-C4-N5-O6 -44°; hydrogen bond O3-H···O6 1.80 Å | 1.06 |
| 4 | O1-C2-O3-H8 -180°; O1-C2-C4-N5 1°; C2-C4-N5-O6 90° | 6.27 |


## Dissociation curves, calculated (isolated molecules, molecules kept rigid in the shapes that they have in contact, zero with the same shapes far apart, from a machine-learned potential, ±0.4 kJ/mol)

### N#C[C@@H](O)S and Oc1ccccc1 (phenol), C···C

| distance (Å) | interaction energy (kJ/mol) |
| --- | --- |
| 2.82 | -23.9 |
| 3.02 | -39.2 |
| 3.22 | -42.9 |
| 3.42 | -40.8 |
| 3.62 | -36.2 |
| 3.92 | -28.3 |
| 4.22 | -21.4 |
| 4.72 | -13.1 |
| 5.22 | -8.0 |
| 6.22 | -3.2 |
| 7.22 | -1.4 |
| 9.22 | -0.4 |

### [SiH3][C@@H]1C=CC1 and CF (fluoromethane), Si···C

| distance (Å) | interaction energy (kJ/mol) |
| --- | --- |
| 3.56 | -5.5 |
| 3.76 | -8.5 |
| 3.96 | -9.2 |
| 4.16 | -8.7 |
| 4.36 | -7.8 |
| 4.66 | -6.1 |
| 4.96 | -4.7 |
| 5.46 | -2.9 |
| 5.96 | -1.8 |
| 6.96 | -0.8 |
| 7.96 | -0.4 |
| 9.96 | -0.1 |

### CSCCN=O and COC (dimethyl ether), S···C

| distance (Å) | interaction energy (kJ/mol) |
| --- | --- |
| 3.56 | -7.5 |
| 3.76 | -17.7 |
| 3.96 | -20.1 |
| 4.16 | -18.8 |
| 4.36 | -16.3 |
| 4.66 | -12.1 |
| 4.96 | -8.7 |
| 5.46 | -4.8 |
| 5.96 | -2.6 |
| 6.96 | -0.7 |
| 7.96 | -0.1 |
| 9.96 | 0.1 |

### C/C([SiH3])=N/O and CC(=O)O (acetic acid), N···H

| distance (Å) | interaction energy (kJ/mol) |
| --- | --- |
| 1.44 | -9.2 |
| 1.64 | -34.3 |
| 1.84 | -39.6 |
| 2.04 | -36.8 |
| 2.24 | -31.4 |
| 2.54 | -22.8 |
| 2.84 | -16.0 |
| 3.34 | -8.7 |
| 3.84 | -4.9 |
| 4.84 | -1.7 |
| 5.84 | -0.7 |
| 7.84 | -0.2 |

### Br (hydrogen bromide) and CC (ethane), Br···C

| distance (Å) | interaction energy (kJ/mol) |
| --- | --- |
| 3.58 | -1.6 |
| 3.78 | -5.1 |
| 3.98 | -5.9 |
| 4.18 | -5.4 |
| 4.38 | -4.6 |
| 4.68 | -3.3 |
| 4.98 | -2.3 |
| 5.48 | -1.2 |
| 5.98 | -0.7 |
| 6.98 | -0.2 |
| 7.98 | -0.1 |
| 9.98 | 0.0 |

### S[C@@H]1CCO1 and CCl (chloromethane), S···Cl

| distance (Å) | interaction energy (kJ/mol) |
| --- | --- |
| 3.54 | -16.3 |
| 3.74 | -22.5 |
| 3.94 | -24.0 |
| 4.14 | -23.0 |
| 4.34 | -20.8 |
| 4.64 | -16.8 |
| 4.94 | -13.2 |
| 5.44 | -8.5 |
| 5.94 | -5.5 |
| 6.94 | -2.5 |
| 7.94 | -1.3 |
| 9.94 | -0.5 |


# Calculated isomers of C11H9ClO4 (isolated molecules, 298.15 K, ±0.3 kcal/mol)

isomer                          enthalpy above the lowest of these (kcal/mol)
O=C(O)/C=C/C(=O)OCc1ccc(Cl)cc1  0.0
O=C(O)/C=C\C(=O)OCc1ccc(Cl)cc1  2.9
+++

**Solution**
**Conformers (computed, isolated molecules, atoms numbered as in the SMILES, hydrogens last, machine-learned potential, ±0.1 kcal/mol)**

CN(C)[C@H]1C[C@@H]1C(=O)OCC(N)=O:

| conformer | shape | relative energy (kcal/mol) |
| --- | --- | --- |
| 1 | C1-N2-C4-C5 -154°; C5-C6-C7-O8 -31°; C6-C7-O9-C10 180°; C7-O9-C10-C11 177°; O9-C10-C11-N12 -1° | 0.00 |
| 2 | C1-N2-C4-C5 83°; C5-C6-C7-O8 -30°; C6-C7-O9-C10 -177°; C7-O9-C10-C11 -88°; O9-C10-C11-N12 58°; hydrogen bond N12-H···O8 2.07 Å | 0.03 |
| 3 | C1-N2-C4-C5 -153°; C5-C6-C7-O8 -28°; C6-C7-O9-C10 -180°; C7-O9-C10-C11 -91°; O9-C10-C11-N12 -7° | 0.51 |
| 4 | C1-N2-C4-C5 -154°; C5-C6-C7-O8 -33°; C6-C7-O9-C10 -177°; C7-O9-C10-C11 67°; O9-C10-C11-N12 -156° | 1.74 |

O=C(O)C[N+](=O)[O-]:

| conformer | shape | relative energy (kcal/mol) |
| --- | --- | --- |
| 1 | O1-C2-O3-H8 0°; O1-C2-C4-N5 0°; C2-C4-N5-O6 -91° | 0.00 |
| 2 | O1-C2-O3-H8 -1°; O1-C2-C4-N5 166°; C2-C4-N5-O6 100° | 0.43 |
| 3 | O1-C2-O3-H8 -180°; O1-C2-C4-N5 -154°; C2-C4-N5-O6 -44°; hydrogen bond O3-H···O6 1.80 Å | 1.06 |
| 4 | O1-C2-O3-H8 -180°; O1-C2-C4-N5 1°; C2-C4-N5-O6 90° | 6.27 |


## Dissociation curves, calculated (isolated molecules, molecules kept rigid in the shapes that they have in contact, zero with the same shapes far apart, from a machine-learned potential, ±0.4 kJ/mol)

### N#C[C@@H](O)S and Oc1ccccc1 (phenol), C···C

| distance (Å) | interaction energy (kJ/mol) |
| --- | --- |
| 2.82 | -23.9 |
| 3.02 | -39.2 |
| 3.22 | -42.9 |
| 3.42 | -40.8 |
| 3.62 | -36.2 |
| 3.92 | -28.3 |
| 4.22 | -21.4 |
| 4.72 | -13.1 |
| 5.22 | -8.0 |
| 6.22 | -3.2 |
| 7.22 | -1.4 |
| 9.22 | -0.4 |

### [SiH3][C@@H]1C=CC1 and CF (fluoromethane), Si···C

| distance (Å) | interaction energy (kJ/mol) |
| --- | --- |
| 3.56 | -5.5 |
| 3.76 | -8.5 |
| 3.96 | -9.2 |
| 4.16 | -8.7 |
| 4.36 | -7.8 |
| 4.66 | -6.1 |
| 4.96 | -4.7 |
| 5.46 | -2.9 |
| 5.96 | -1.8 |
| 6.96 | -0.8 |
| 7.96 | -0.4 |
| 9.96 | -0.1 |

### CSCCN=O and COC (dimethyl ether), S···C

| distance (Å) | interaction energy (kJ/mol) |
| --- | --- |
| 3.56 | -7.5 |
| 3.76 | -17.7 |
| 3.96 | -20.1 |
| 4.16 | -18.8 |
| 4.36 | -16.3 |
| 4.66 | -12.1 |
| 4.96 | -8.7 |
| 5.46 | -4.8 |
| 5.96 | -2.6 |
| 6.96 | -0.7 |
| 7.96 | -0.1 |
| 9.96 | 0.1 |

### C/C([SiH3])=N/O and CC(=O)O (acetic acid), N···H

| distance (Å) | interaction energy (kJ/mol) |
| --- | --- |
| 1.44 | -9.2 |
| 1.64 | -34.3 |
| 1.84 | -39.6 |
| 2.04 | -36.8 |
| 2.24 | -31.4 |
| 2.54 | -22.8 |
| 2.84 | -16.0 |
| 3.34 | -8.7 |
| 3.84 | -4.9 |
| 4.84 | -1.7 |
| 5.84 | -0.7 |
| 7.84 | -0.2 |

### Br (hydrogen bromide) and CC (ethane), Br···C

| distance (Å) | interaction energy (kJ/mol) |
| --- | --- |
| 3.58 | -1.6 |
| 3.78 | -5.1 |
| 3.98 | -5.9 |
| 4.18 | -5.4 |
| 4.38 | -4.6 |
| 4.68 | -3.3 |
| 4.98 | -2.3 |
| 5.48 | -1.2 |
| 5.98 | -0.7 |
| 6.98 | -0.2 |
| 7.98 | -0.1 |
| 9.98 | 0.0 |

### S[C@@H]1CCO1 and CCl (chloromethane), S···Cl

| distance (Å) | interaction energy (kJ/mol) |
| --- | --- |
| 3.54 | -16.3 |
| 3.74 | -22.5 |
| 3.94 | -24.0 |
| 4.14 | -23.0 |
| 4.34 | -20.8 |
| 4.64 | -16.8 |
| 4.94 | -13.2 |
| 5.44 | -8.5 |
| 5.94 | -5.5 |
| 6.94 | -2.5 |
| 7.94 | -1.3 |
| 9.94 | -0.5 |


# Calculated isomers of C11H9ClO4 (isolated molecules, 298.15 K, ±0.3 kcal/mol)

isomer                          enthalpy above the lowest of these (kcal/mol)
O=C(O)/C=C/C(=O)OCc1ccc(Cl)cc1  0.0
O=C(O)/C=C\C(=O)OCc1ccc(Cl)cc1  2.9